
I thought I was all good. I knew what was coming - I started watching this show just a few days ago, and I already knew a bunch of spoilers, including the fact that William was going to die in this episode. I made it through the scene at Jack's tree. I made it through William's mom dying. And then…William took off his

The actress playing young Maura is not an effeminate boy. She is a trans actress named Sophia Grace Gianna. I usually wouldn't offer a correction to someone's comment, but I feel that is an important distinction. I don't disagree that she didn't resemble Jeffrey Tambor, but I was very impressed by her acting.

Yes, that absolutely would have worked better! There are so many little changes they could have made to improve this season. I was not an Adam fan in season 1, but after dealing with horrid Jeremy and clearly up-to-something Coleman and bland Darius this season, I was actually glad when Adam showed up—and then he left

This episode was frustrating to watch because it reminded me of all the wasted potential of this season. I actually thought it was one of the more compelling episodes in recent weeks, but it made it clear to me how many structural issues there were with this season's plot.

I thought this episode was pretty fantastic. After a season of frustratingly drawn-out conflicts between various characters (Riggs/Owen, Callie/Arizona, Amelia/Meredith, Bailey/Ben, Jackson/April), this episode brought its characters together in a way that felt both moving and sincere. The character-work was

The last few minutes of this episode were some of the most emotionally resonant work this show's ever done. That moment when Frankie walked by a silently weeping Grace in the darkened house and they shared some eye contact (and a nod of support, if I recall, from Grace) before Frankie walked into Babe's room just

I can't disagree with the points this review is making, but for some reason the joke I laughed the hardest at all season was Coyote coming to sit beside Frankie, rubbing her shoulder, and asking, "When has anyone in this family used the phrase 'coming in hot?'" And then Frankie replies that she doesn't even know

Oh, totally agree. LLL is an incredible episode of television. It's a Fine, Fine Line…not so much. But there are too many plot similarities to not make the connection. I pointed it out mostly because I was surprised the review hadn't—about 10 minutes into the episode I was thinking, "Oh, this is Shonda's take on

The text is interrupted here by simulation data:
<<<
## Mixtures of solids and their lowest-energy products at 0 K (computed)

5 RhF3 + 3 Nb = 5 Rh + 3 NbF5   -2320 ± 40 kJ/mol
XeF6 + 6 K = Xe + 6 KF   -3073 ± 20 kJ/mol
Y2O3 + HfO2: no products of lower energy found
3 PtF4 + 4 La = 3 Pt + 4 LaF3   -5085 ± 40 kJ/mol

* * *

## Crystal structures of FeRh (±1.3 kJ/mol)

A) Pm-3m, 26.5 Å³ per formula unit, energy above the lowest 0.0 kJ/mol; a = 2.980 Å
   Fe (0.500, 0.500, 0.500): 8 Rh at 2.58 Å, 6 Fe at 2.98 Å
   Rh (0.000, 0.000, 0.000): 8 Fe at 2.58 Å, 6 Rh at 2.98 Å
B) R-3m, 26.1 Å³ per formula unit, energy above the lowest 21.0 kJ/mol; a = 2.675 Å, c = 12.652 Å
   Fe (0.667, 0.333, 0.333): 6 Rh at 2.61 Å, 6 Fe at 2.68 Å
   Rh (0.000, 0.000, 0.500): 6 Fe at 2.61 Å, 6 Rh at 2.68 Å

* * *

## Crystal structures of FeRhO3 (±0.8 kcal/mol)

1) Amm2, 59.5 Å³ per formula unit, energy above the lowest 0.0 kcal/mol; a = 3.165 Å, b = 3.999 Å, c = 9.394 Å
   Fe (0.500, 0.000, 0.972): 5 O at 1.82–2.03 Å
   Rh (0.000, 0.000, 0.645): 6 O at 2.02–2.05 Å
   O (0.500, 0.000, 0.778): 1 Fe at 1.82 Å, 2 Rh at 2.02 Å
   O (0.500, 0.000, 0.507): 2 Fe at 2.03 Å, 2 Rh at 2.05 Å
   O (0.000, 0.500, 0.597): 2 Fe at 1.97 Å, 2 Rh at 2.05 Å
2) R3, 52.4 Å³ per formula unit, energy above the lowest 31.0 kcal/mol; a = 4.838 Å, c = 7.754 Å
   Fe (0.333, 0.667, 0.563): 6 O at 2.03–2.13 Å
   Rh (0.333, 0.667, 0.183): 6 O at 2.02–2.03 Å
   O (0.372, 0.348, 0.029): 2 Rh at 2.02–2.03 Å, 2 Fe at 2.03–2.13 Å

* * *

## Relaxed crystal structures (±0.05 eV/atom)

Rh10Ga17
Space group P-4c2 (No. 116), 108 atoms in the conventional cell
Cell: a = 5.779 Å, c = 47.438 Å
Ga ×4 at 0.6711 0.6711 0.2500
Ga ×8 at 0.8483 0.7320 0.0153
Ga ×8 at 0.2997 0.6563 0.0451
Ga ×8 at 0.6664 0.8233 0.0737
Ga ×8 at 0.1625 0.8166 0.1025
Ga ×8 at 0.7900 0.6543 0.1313
Ga ×8 at 0.3489 0.7438 0.1615
Ga ×8 at 0.7792 0.8472 0.1921
Ga ×8 at 0.1591 0.6914 0.2213
Rh ×2 at 0.0000 0.0000 0.2500
Rh ×2 at 0.5000 0.5000 0.0000
Rh ×4 at 0.5000 0.5000 0.0987
Rh ×4 at 0.5000 0.5000 0.2012
Rh ×4 at 0.0000 0.0000 0.0516
Rh ×4 at 0.0000 0.0000 0.1495
Rh ×4 at 0.5000 0.0000 0.0259
Rh ×4 at 0.5000 0.0000 0.1236
Rh ×4 at 0.5000 0.0000 0.2266
Rh ×4 at 0.5000 0.0000 0.3248
Rh ×4 at 0.5000 0.0000 0.4242
Volume 396.0 Å³ per formula unit, formation energy -0.679 eV/atom

Rh3Ga5
Space group P-1 (No. 2), 16 atoms in the conventional cell
Cell: a = 4.937 Å, b = 6.628 Å, c = 7.868 Å, α = 100.96 °, β = 104.65 °, γ = 101.66 °
Ga ×2 at 0.7786 0.5500 0.5405
Ga ×2 at 0.9134 0.1773 0.0463
Ga ×2 at 0.5527 0.1437 0.2744
Ga ×2 at 0.6816 0.4741 0.8727
Ga ×2 at 0.0407 0.9076 0.3459
Rh ×2 at 0.8485 0.5147 0.2248
Rh ×2 at 0.6336 0.8265 0.0498
Rh ×2 at 0.5414 0.8040 0.4201
Volume 118.0 Å³ per formula unit, formation energy -0.684 eV/atom

Rh2Ga9
Space group Pc (No. 7), 22 atoms in the conventional cell
Cell: a = 6.374 Å, b = 6.357 Å, c = 8.761 Å, β = 93.92 °
Ga ×2 at 0.9669 0.7620 0.4685
Ga ×2 at 0.1970 0.6353 0.0429
Ga ×2 at 0.6003 0.7624 0.2325
Ga ×2 at 0.4011 0.7374 0.7747
Ga ×2 at 0.5979 0.5534 0.5091
Ga ×2 at 0.3857 0.9460 0.4988
Ga ×2 at 0.9114 0.4529 0.2644
Ga ×2 at 0.1054 0.0279 0.7174
Ga ×2 at 0.7827 0.1589 0.4613
Rh ×2 at 0.2615 0.6247 0.3316
Rh ×2 at 0.7401 0.8783 0.6682
Volume 177.1 Å³ per formula unit, formation energy -0.402 eV/atom

Rh3Ga16
Space group Ccce (No. 68), 76 atoms in the conventional cell, origin choice 2
Cell: a = 6.417 Å, b = 30.448 Å, c = 6.402 Å
Ga ×8 at 0.0000 0.3294 0.2500
Ga ×8 at 0.0000 0.4905 0.2500
Ga ×16 at 0.1506 0.2836 0.9003
Ga ×16 at 0.1611 0.4393 0.5889
>>>
(end of the data)

Was anyone else reminded of the E.R. episode "Love's Labor Lost"?

I lived for Naomi's look, and getting to see the details up close in Untucked made me love it more. Derrick said something interesting in Untucked that was an aha moment for me: when all the girls were asking how she felt about her look, she made a comment like, "I want what all you creative people want." And I

So I'm behind and haven't even finished this week's episode yet, but I just have to throw this question out there: does anyone else feel like Caterina Scorsone plays Amelia like she's in love with Meredith? I don't know whether it's intentional or not (I can't imagine it is, though Amelia has always read as queer to

Just on Pretty Little Liars alone, we have Maya (a black bisexual woman) and Shana (a black lesbian) both getting murdered (in Shana's case in self-defense). Not to mention Charlotte, a trans woman, also getting murdered.

No problem! I like to think that the two shows somehow take place in the same universe, and am therefore proud of Joe that his game became so successful. Aw, sometimes I miss Joe. And Queenetta, of course.

Easter Egg was, to my knowledge, the video game Emma and Mark played: Fatal Blowout, which was the game Joe was designing in Best Friends Forever.

I doubt anyone will see this, but I'll post anyway . . . MILD SPOILERS, I guess, for the rest of the season.

It's interesting to hear all the love for June Diane Raphael's performance (which seems to be consistently praised in most articles I've read about the show). I'm really only familiar with her from New Girl but thinks she's great on that, but for me her character in Grace and Frankie feels like the most broadly-drawn

It's funny, as I was watching this episode one thought that kept coming up was that I couldn't believe the show hadn't done an "Abed makes a sci-fi film" episode before. I think between all the Inspector Spacetime stuff and the Star Wars paintball episode, I thought they must have at some point.

Well said. Thank you.

No, I certainly wouldn't be offended by someone voicing surprise. Where it would start to bother me more is if the reveal became a punchline (which I don't feel is happening here—an example I can think of off the top of my head is on Friends, where Ross's wife's lesbianism was literally a punchline in the first

I appreciate your thoughtful comment!